[There was a video here]

Next comes a data listing. The text continues afterwards.
=====
Relaxed crystal structures (calculated, machine-learned potential, ±0.7 kcal/mol per atom)

### Cr3FeO6
Space group P1 (No. 1), 80 atoms in the conventional cell
Cell: a = 9.029 Å, b = 9.696 Å, c = 10.074 Å, α = 82.28 °, β = 89.87 °, γ = 87.21 °
Cr: neighbours 5 to 6 O at 1.67–2.56 Å, 0 to 1 Cr at 2.54–2.60 Å
Fe: neighbours 3 to 6 O at 1.81–2.41 Å
O: neighbours 1 to 4 Cr at 1.67–2.56 Å, 0 to 3 Fe at 1.81–2.41 Å
Volume 109.1 Å³ per formula unit, formation energy -431 kcal/mol

### SiO2
Space group Ia-3d (No. 230), 144 atoms in the conventional cell
Cell: a = 13.484 Å
Si ×48 at 0.6614 0.5886 0.1250; neighbours 4 O at 1.60 Å
O ×96 at 0.6432 0.4710 0.1172; neighbours 2 Si at 1.60 Å
Volume 51.1 Å³ per formula unit, formation energy -218 kcal/mol

### W8O21
Space group Pbam (No. 55), 116 atoms in the conventional cell
Cell: a = 17.713 Å, b = 21.400 Å, c = 3.775 Å
W ×4 at 0.4198 0.2712 0.5000; neighbours 6 O at 1.84–2.02 Å
W ×4 at 0.8993 0.7491 0.5000; neighbours 7 O at 1.89–2.04 Å
W ×4 at 0.1485 0.9366 0.5000; neighbours 6 O at 1.89–2.06 Å, 1 W at 2.69 Å
W ×4 at 0.7635 0.6455 0.5000; neighbours 6 O at 1.89–2.04 Å, 1 W at 2.69 Å
W ×4 at 0.3428 0.0172 0.5000; neighbours 6 O at 1.89–2.01 Å
W ×4 at 0.5618 0.4047 0.5000; neighbours 6 O at 1.80–2.09 Å
W ×4 at 0.9812 0.6118 0.5000; neighbours 6 O at 1.81–2.08 Å
W ×4 at 0.2459 0.6703 0.5000; neighbours 6 O at 1.81–2.07 Å
O ×4 at 0.9832 0.8145 0.5000; neighbours 3 W at 1.95–2.09 Å
O ×4 at 0.5766 0.0418 0.5000; neighbours 2 W at 1.81–1.90 Å
O ×4 at 0.2639 0.9497 0.5000; neighbours 3 W at 2.01–2.06 Å
O ×4 at 0.3497 0.2080 0.5000; neighbours 2 W at 1.84–1.88 Å
O ×4 at 0.5350 0.5694 0.5000; neighbours 2 W at 1.80–2.01 Å
O ×4 at 0.5195 0.1165 0.0000; neighbours 2 W at 1.89 Å
O ×4 at 0.1002 0.2503 0.0000; neighbours 2 W at 1.89 Å
O ×4 at 0.4355 0.6003 0.0000; neighbours 2 W at 1.89 Å
O ×4 at 0.3558 0.6629 0.5000; neighbours 3 W at 1.95–2.05 Å
O ×4 at 0.2759 0.0874 0.5000; neighbours 2 W at 1.81–1.91 Å
O ×4 at 0.7472 0.8274 0.0000; neighbours 2 W at 1.89 Å
O ×4 at 0.2639 0.8535 0.0000; neighbours 2 W at 1.89 Å
O ×4 at 0.7863 0.7391 0.5000; neighbours 3 W at 2.01–2.07 Å
O ×4 at 0.1480 0.9371 0.0000; neighbours 2 W at 1.89 Å
O ×4 at 0.8754 0.9717 0.5000; neighbours 2 W at 1.81–2.01 Å
O ×4 at 0.9241 0.4216 0.5000; neighbours 2 W at 1.82–1.95 Å
O ×4 at 0.4204 0.2733 0.0000; neighbours 2 W at 1.89 Å
O ×4 at 1.0000 0.7044 0.5000; neighbours 3 W at 2.01 Å
O ×4 at 0.8771 0.6569 0.5000; neighbours 3 W at 2.01–2.08 Å
O ×4 at 0.1593 0.5162 0.0000; neighbours 2 W at 1.89 Å
O ×4 at 0.6496 0.6585 0.5000; neighbours 3 W at 1.94–2.04 Å
Volume 357.8 Å³ per formula unit, formation energy -1443 kcal/mol

### Li4Mn3V3Sb2O16
Space group P1 (No. 1), 28 atoms in the conventional cell
Cell: a = 5.802 Å, b = 5.942 Å, c = 9.631 Å, α = 88.42 °, β = 89.90 °, γ = 60.82 °
Li ×1 at 0.6575 0.6817 0.9007; neighbours 4 O at 1.92–1.98 Å
Li ×1 at 0.0090 0.9938 0.9886; neighbours 4 O at 1.82–2.02 Å
Li ×1 at 0.0066 0.9854 0.4877; neighbours 4 O at 1.80–2.04 Å
Li ×1 at 0.3286 0.3366 0.4042; neighbours 4 O at 1.94–2.03 Å
Mn ×1 at 0.8333 0.3342 0.2092; neighbours 6 O at 2.05–2.19 Å
Mn ×1 at 0.6602 0.1728 0.7120; neighbours 6 O at 1.90–2.18 Å
Mn ×1 at 0.1681 0.1715 0.7115; neighbours 6 O at 1.90–2.23 Å
V ×1 at 0.8292 0.8240 0.2141; neighbours 6 O at 1.93–2.08 Å, 1 V at 2.77 Å
V ×1 at 0.3515 0.8240 0.2182; neighbours 6 O at 1.82–2.09 Å, 1 V at 2.77 Å
V ×1 at 0.1689 0.6583 0.7186; neighbours 6 O at 1.95–2.07 Å
=====

What a great comedy ad that Herman Cain's campaign released yesterday, right? It's heartwarming to see one of these old, grizzled campaign hands, in this case chief of staff Mark Block, finally getting in front of the camera in his own element: Smoking a cigarette outside some building. Then there's terrible music, Herman Cain gradually smiling over the course of 10 seconds, the works. It's strange and exciting, effectiveness aside! And yet the image of this man smoking left many political writers somewhere between confused and horrified. What does the cigarette "mean"? It's today's hot topic.

Headlines from yesterday reveal a whole class of reporters and writers who apparently have never once seen someone smoking a cigarette. "Bizarre Herman Cain ad features chief of staff smoking," CBS News writes. "Smokin'! What's up with that Herman Cain aide with the cigarette?" the Christian Science Monitor wonders. "For Real? Herman Cain Ad Shows Chief of Staff Smoking a Cigarette," The Atlantic puts it. There are many more variations out there, all cut from the same OH MY GOD! HUH? WHAT IS HAPPENING? IT CANNOT BE REAL. BIZARRE! IS THIS HELL? cloth. The apoplexy then gives way to junior analysis. Watch, as The Atlantic tries to grapple with an image of a middle-aged aide smoking a cigarette through the lens of regulation:

Making a bold statement against anti-smoking regulations would seem general election suicide but also the sort of thing that might help Cain in Tea Party circles, where voters frequently complain about what they see as intrusive government regulations that prevent them from living the lifestyles they want to.

If this ad were to be "general election suicide," the fact that it's just a flack giving a boring spiel for the first 40 seconds would seem to be the larger problem. But aside from nodding to this vague explanation of the Tea Party's political philosophy, what other "theory" could back up the release of this web video?

It must be something darker, more psychological. ABC News wonders if the Cain campaign was trying to send a "coded message." Others, similarly, sense that there's a "subliminal message." It's true that Block and Cain both have had professional ties to the tobacco lobby, which leads the Buffalo Beast to opine, "Guys like Block & Cain - people with tobacco industry connections - don't just make a campaign video that features a guys smoking without considering those connections. It's not a flippant decision."

These super-close analyses of a guy smoking in a web video seem to underestimate the ability of the Herman Cain campaign to make flippant decisions, or for non-smokers to see this ad without then sauntering out, zombielike, to pick up a few cartons at the corner store. Anyway, here's Block's own explanation to all of this concern trolling from an interview today:

"There was no subliminal message. In fact, I personally would encourage people not to smoke. It's just that I'm a smoker. A lot of the people on the staff said ‘Just let Block be Block.' That's what it was all about. …

"I tell you, you walk into a veteran's bar in Iowa and they're sitting around smoking and you know we are resonating with them. I'm not the only one that smokes in America for God's sake. It was a choice I made and it was at the end of the ad. The real message that we're trying to get through was the Cain train is on a roll."

It just doesn't seem like the sort of thing that's worth writing thousands of words about, devising "theories."